首先我来总结一下本集的‘中心思想’, 一方面概括一下本集的大概内容,交代上下文,另一方面可以锻炼一下用自己的语言讲述故事梗概的能力。我们常说能讲出来的知识才是自己真正掌握的知识,更何况耳闻千遍不如手过一遍呢。(PS:由于是自己的总结,难免有遗漏或者错误之处,欢迎批评指正)
Joey went to Lasvegas for his new movie in lase episode. He is still mad of Chandler because Chandler does not think it is his big break to him. But the fact is that is really not a big break. When he arrived at Lasvegas, the producer told him there is no movie because they have run out of money. What a embarrased thing it is. Joey does not go back immeditely, he still there to earn some money by acting a model to let the visitors take picture.
In order to celabrate their aniversary, Monica and Chandler planed to visit Joey in Lasvegas, Phoebe went together with them. But when they got there, they have a conflict because Monica had lunch with her ex-boyfirend and she did not tell Chandler. Chandler was so mad of it, he does not want Monica to see her ex-boyfriend anymore, at last Monica apologized to Chandler becaues she loves him so much, they almost get mirried in Lasvegas.
Chandler and Monica were not married in Lasvegas, but Ross and Rachel did. Actually Ross and Rahcel did not go with the other three firends, they went to Lasvegas later. On their way to Lasvegas, Ross played a trick to Rachel, he drawed on her face with black pen and it would not come off. Rahcel was so mad of that, she eat a lot of snacks and drinked a lot of beer with Ross in their room. Of curse all those things are put much more pice than normal stores, and they are all on Ross. Because they are so drunk, they got married there.
It is so suprise, right? But I like it, I feel happy for them, because they are Ross and Rachel. I believe there are a lot of audences have same feeling like me. Let's see what will happen in next episode.
How much would you pay to see this hand twice? I can not put a price on that now.
What are you talking about?
You are not going to believe this, I have found my
When will you leave? maybe we could share a cab.
The reason I did not tell you this is I do not want this ruled our aniversary.
The movie has shut down because they run out of money.
It means nothing, how could not you trust me?
Next comes numbers from a calculation. The article continues afterwards.
+++
Mixtures of solids and their lowest-energy products at 0 K (calculated, machine-learned potential)

DyBr3 + ZnBr2: no products of lower energy found

4 CeSe2 + W → 2 Ce2Se3 + WSe2
Formation energies (eV): CeSe2 -5.89476; W 0.00000; Ce2Se3 -11.24870; WSe2 -1.90677.
ΔE = 2×(-11.24870) + 1×(-1.90677) − 4×(-5.89476) − 1×(0.00000) ≈ -0.83 ± 0.5 eV

XeF6 + LiF: no products of lower energy found

LiBr + W: no products of lower energy found
3 As2O3 + 3 Au2O3 ⟶ 4 Au + 2 As2O5 + 2 AuAsO4   -7.49 ± 0.6 eV
SbCl5 + 2 Ag ⟶ 2 AgCl + SbCl3   -1.83 ± 0.16 eV
ZnSe + Tb2Se3: no products of lower energy found
CrN + GdN: no products of lower energy found
NiO + Ce2O3 ⟶ Ni + 2 CeO2   -1.65 ± 0.14 eV

TiI4 + SbI3: no products of lower energy found
2 SnSe + 6 Ni -> Ni3Se2 + Ni3Sn2   -37 ± 9 kcal/mol
AlCl3 + MnCl2: no products of lower energy found
Bi2Se3 + Al2Se3: no products of lower energy found
EuCl3 + 2 KCl -> K2EuCl5   -11 ± 1.3 kcal/mol
3 HgTe + 2 Ho -> 3 Hg + Ho2Te3   -162 ± 7 kcal/mol
Tc2O7 + CaO: no products of lower energy found
RuSe2 + Pr2Se3: no products of lower energy found

* * *

## Mixtures of solids and their lowest-energy products at 0 K (calculated, from a machine-learned potential)

Cs2Se + MoSe2: no products of lower energy found
10 FeCl3 + 6 Nb -> 3 Fe + 7 FeCl2 + 2 Nb3Cl8   -16.09 ± 0.8 eV
CaF2 + HgF2: no products of lower energy found
Rh2S3 + 2 Dy -> 2 Rh + Dy2S3   -9.07 ± 0.2 eV
LiBr + Bi: no products of lower energy found
Pr2O3 + Cs2O: no products of lower energy found
Er2O3 + MgO: no products of lower energy found
LiF + Co: no products of lower energy found
+++
You can not see him ever again. There is no next time.
I do not care how much you want it, I am not going to give it to you.
They really over chage on those things in hotel than normal stores.
Are you sure you want looking your hands in the mirror?
I support you 100 percent.
Where is Monica? did you two make up?
Ross, do not let her drink anymore.
There is only one way I would leave this room.
Pasted in at this point: calculated results
+++
# Crystal structure (calculated, machine-learned potential, ±3 kJ/mol per atom)

### Na3ZnHfP3O12
Space group Cc (No. 9), 240 atoms in the conventional cell
Cell: a = 15.410 Å, b = 8.882 Å, c = 21.944 Å, β = 90.32 °
Na ×4 at 0.5227 0.4587 0.5091
Na ×4 at 0.6731 0.0082 0.1735
Na ×4 at 0.8423 0.5044 0.8416
Na ×4 at 0.8134 0.1755 0.7629
Na ×4 at 0.5064 0.1428 0.7488
Na ×4 at 0.8513 0.1879 0.4361
Na ×4 at 0.6723 0.6392 0.4175
Na ×4 at 0.5100 0.1983 0.0904
Na ×4 at 0.8410 0.1398 0.0820
Hf ×4 at 0.5033 0.4961 0.3513
Hf ×4 at 0.6655 0.9952 0.0176
Hf ×4 at 0.8296 0.4978 0.6862
Zn ×4 at 0.5018 0.4957 0.6509
Zn ×4 at 0.6601 0.0083 0.3149
Zn ×4 at 0.8318 0.4921 0.9838
P ×4 at 0.8517 0.8523 0.7445
P ×4 at 0.6480 0.3522 0.7544
P ×4 at 0.5006 0.7970 0.7442
P ×4 at 0.5166 0.8549 0.4113
P ×4 at 0.8144 0.8537 0.4148
P ×4 at 0.6678 0.2960 0.4126
P ×4 at 0.6828 0.3574 0.0768
P ×4 at 0.9781 0.3554 0.0863
P ×4 at 0.8305 0.7987 0.0825
O ×4 at 0.8892 0.9022 0.6841
O ×4 at 0.5841 0.3982 0.7065
O ×4 at 0.9992 0.2072 0.6861
O ×4 at 0.6145 0.5952 0.3175
O ×4 at 0.9166 0.1080 0.2971
O ×4 at 0.9976 0.8118 0.2995
O ×4 at 0.5499 0.9070 0.3504
O ×4 at 0.7573 0.8912 0.3606
O ×4 at 0.6654 0.2001 0.3569
O ×4 at 0.7753 0.0764 0.9741
O ×4 at 0.5855 0.1141 0.9620
O ×4 at 0.6623 0.8035 0.9709
O ×4 at 0.7168 0.4095 0.0160
O ×4 at 0.9088 0.3725 0.0380
O ×4 at 0.8326 0.6953 0.0280
O ×4 at 0.9438 0.5753 0.6470
O ×4 at 0.7479 0.6011 0.6287
O ×4 at 0.8274 0.2954 0.6419
O ×4 at 0.5005 0.3090 0.5921
O ×4 at 0.5925 0.5839 0.5877
O ×4 at 0.9100 0.0988 0.5808
O ×4 at 0.5075 0.6795 0.4127
O ×4 at 0.9037 0.9332 0.4096
O ×4 at 0.5877 0.4024 0.4160
O ×4 at 0.6605 0.8181 0.2528
O ×4 at 0.7652 0.0725 0.2539
O ×4 at 0.5757 0.0938 0.2463
O ×4 at 0.6796 0.1812 0.0786
O ×4 at 0.5603 0.9509 0.0729
O ×4 at 0.7483 0.9007 0.0831
O ×4 at 0.8235 0.3153 0.9191
O ×4 at 0.9286 0.5806 0.9257
O ×4 at 0.7499 0.6091 0.9150
O ×4 at 0.8461 0.6778 0.7469
O ×4 at 0.7392 0.4240 0.7476
O ×4 at 0.9138 0.3885 0.7499
Volume 250.3 Å³ per formula unit, formation energy -5231 kJ/mol
+++
That is the worst thing ever happened since we are married.
It is no big deal.
I just want this to be about what it is.
You actually thought I want to have sex with you?
Forget this ever happen. 就当这事儿没发生过
I promise you next time I will absolutely tell you.
Chandler I do not need luck, I have thought this for a long time.
Go find Chandler and tell him that you love him, you do not want him to go.
You know that teacher who has a baby with her student?
Would you mind give me a blanket? My friend is a little cold.
What are you talking about? You drawing on me? you are so cross the line.
This thing is a gold mine, I would be a millionaire.
Whole cares, because it is all on me.
Whatever you need me to do, I am your man.
Alright, what do you want to do now?
are you sure you want to do this?
Ok, that is all for the last episode of season05, let's see what will happen in next episode.